Regarding logging house cleaning calories...

<<<
# Relaxed crystal structure (computed, ±3 kJ/mol per atom)

CaNi2O4
Space group Fdd2 (No. 43), 56 atoms in the conventional cell
Cell: a = 9.020 Å, b = 10.356 Å, c = 6.532 Å
Ca ×8 at 0.5000 0.5000 0.0965; neighbours 8 O at 2.23–2.81 Å
Ni ×16 at 0.3577 0.3594 0.7539; neighbours 5 O at 1.86–2.09 Å
O ×16 at 0.6506 0.3412 0.2283; neighbours 3 Ni at 1.88–2.09 Å, 2 Ca at 2.30–2.81 Å
O ×16 at 0.3107 0.3672 0.0324; neighbours 2 Ni at 1.86 Å, 2 Ca at 2.23–2.45 Å
Volume 76.3 Å³ per formula unit, formation energy -1114 kJ/mol

-----

# Crystal structures (computed, ±5 kJ/mol per atom)

### BaGa2Ge2O8
Space group C2/c (No. 15), 104 atoms in the conventional cell
Cell: a = 13.756 Å, b = 13.510 Å, c = 8.884 Å, β = 101.02 °
Ba ×8 at 0.8164 0.2504 0.7923; neighbours 9 O at 2.60–3.22 Å
Ga ×8 at 0.3658 0.4314 0.6146; neighbours 4 O at 1.80–1.84 Å
Ga ×8 at 0.9233 0.3722 0.4752; neighbours 4 O at 1.81–1.83 Å
Ge ×8 at 0.3581 0.9290 0.1041; neighbours 4 O at 1.72–1.75 Å
Ge ×8 at 0.4227 0.3650 0.9825; neighbours 4 O at 1.73 Å
O ×8 at 0.2488 0.8787 0.9976; neighbours 1 Ge at 1.75 Å, 1 Ga at 1.84 Å, 2 Ba at 2.80–2.82 Å
O ×8 at 0.8956 0.2512 0.5489; neighbours 1 Ge at 1.74 Å, 1 Ga at 1.83 Å, 1 Ba at 2.60 Å
O ×8 at 0.3538 0.8757 0.2801; neighbours 1 Ge at 1.73 Å, 1 Ga at 1.81 Å, 1 Ba at 2.87 Å
O ×8 at 0.3542 0.3779 0.7984; neighbours 1 Ge at 1.73 Å, 1 Ga at 1.82 Å, 1 Ba at 2.90 Å
O ×8 at 0.3693 0.0559 0.1132; neighbours 1 Ge at 1.72 Å, 1 Ga at 1.83 Å, 1 Ba at 3.22 Å
O ×8 at 0.3795 0.5639 0.6195; neighbours 1 Ge at 1.74 Å, 1 Ga at 1.80 Å, 1 Ba at 3.16 Å
O ×8 at 0.9430 0.3782 0.0030; neighbours 1 Ge at 1.74 Å, 1 Ga at 1.81 Å, 1 Ba at 2.88 Å
O ×8 at 0.4503 0.3712 0.5066; neighbours 1 Ge at 1.73 Å, 1 Ga at 1.83 Å, 1 Ba at 2.89 Å
Volume 202.6 Å³ per formula unit, formation energy -2971 kJ/mol

### Ba3Ga2Ge4O14
Space group P321 (No. 150), 23 atoms in the conventional cell
Cell: a = 8.570 Å, c = 4.977 Å
Ba ×3 at 0.5732 0.0000 0.0000; neighbours 8 O at 2.65–2.92 Å
Ga ×2 at 0.6667 0.3333 0.4994; neighbours 4 O at 1.76–1.86 Å
Ge ×3 at 0.0000 0.2440 0.5000; neighbours 4 O at 1.76 Å
Ge ×1 at 0.0000 0.0000 0.0000; neighbours 6 O at 1.90 Å
O ×6 at 0.2825 0.8357 0.6491; neighbours 1 Ge at 1.76 Å, 1 Ga at 1.86 Å, 2 Ba at 2.78–2.92 Å
O ×2 at 0.3333 0.6667 0.1468; neighbours 1 Ga at 1.76 Å, 3 Ba at 2.65 Å
O ×6 at 0.0965 0.8926 0.2300; neighbours 2 Ge at 1.76–1.90 Å, 1 Ba at 2.69 Å
Volume 316.6 Å³ per formula unit, formation energy -5527 kJ/mol

### BaGa2GeS6
Space group P1 (No. 1), 10 atoms in the conventional cell
Cell: a = 6.162 Å, b = 6.208 Å, c = 6.292 Å, α = 99.45 °, β = 101.89 °, γ = 99.22 °
Ba ×1 at 0.0511 0.0538 0.0672; neighbours 12 S at 3.40–3.80 Å
Ga ×1 at 0.5157 0.6662 0.2427; neighbours 4 S at 2.24–2.30 Å
Ga ×1 at 0.2486 0.5301 0.6581; neighbours 4 S at 2.25–2.31 Å
Ge ×1 at 0.6657 0.2405 0.5200; neighbours 4 S at 2.20–2.22 Å
S ×1 at 0.9270 0.4700 0.7920; neighbours 1 Ge at 2.21 Å, 1 Ga at 2.31 Å, 2 Ba at 3.44–3.64 Å
S ×1 at 0.8008 0.9294 0.4893; neighbours 1 Ge at 2.22 Å, 1 Ga at 2.30 Å, 2 Ba at 3.47–3.55 Å
S ×1 at 0.4800 0.8021 0.9286; neighbours 2 Ga at 2.25 Å, 2 Ba at 3.47 Å
S ×1 at 0.3370 0.1840 0.6092; neighbours 1 Ge at 2.20 Å, 1 Ga at 2.29 Å, 2 Ba at 3.40–3.80 Å
S ×1 at 0.6154 0.3257 0.1887; neighbours 1 Ge at 2.21 Å, 1 Ga at 2.29 Å, 2 Ba at 3.48–3.54 Å
S ×1 at 0.1734 0.6130 0.3192; neighbours 2 Ga at 2.24 Å, 2 Ba at 3.46–3.49 Å
Volume 227.6 Å³ per formula unit, formation energy -1121 kJ/mol

### BaGa2H2
>>>

Rae6503 Posts: 6,294 Member
So I have a BMF. It provides me with an estimate of my daily TDEE (Total Daily Energy Expenditure, or how many calories I burn all day from living, digestion, exercise, normal activity).

I see people question those who log cleaning as exercise, so I thought I'd share this:

A normal rest day where I work I burn about 2300 calories. If I go to the gym and work I burn about 2600 calories. Today, I'm probably going to burn 3400 calories. So, did I run 20 mlles? Lift weights for 2 hours? Ride my mountain bike? NOPE. I cleaned my house, worked in my yard, took care of my children, and went to the grocery store.

So the moral of my story is: Don't underestimate the power or importance of non-exercise activity levels.

The End.


  • missikay1970
    missikay1970 Posts: 588 Member
    I think the problem for me is that is so routine, its part of what I normally burn. Even going to the gym at this point is routine and I have to work extra hard to burn what I did 8 months ago.
  • hedgiie
    hedgiie Posts: 1,245 Member
    nicely said
  • LindaLouLu
    LindaLouLu Posts: 271 Member
    Thank you!
  • mes1119
    mes1119 Posts: 1,082 Member
    I completely agree with this.

    I don't have a special thing to track it, but the other day I spent a good 4 hours moving and cleaning the pool, and it's deck and furniture (I'm a lifeguard) so that we could be ready for opening. I KNOW I burned more than I would during my normal day with a 30 min run.
  • AndiJoy812
    AndiJoy812 Posts: 236
    I can not WAIT to get a hrm or something that accurately measures caloric burn - just so I can wear it on one of my marathon deep-cleaning days! Lol...funny how much my idea of fun things to do has changed since I started mfp! :laugh:
  • brittanylock09
    brittanylock09 Posts: 197 Member
    I think the problem for me is that is so routine, its part of what I normally burn. Even going to the gym at this point is routine and I have to work extra hard to burn what I did 8 months ago.

    Try a different activity or take a different class. Change up the routine and change up your diet or the times you eat food. That may help, then you don't have to push yourself super hard in the gym b/c you could end up straining something and be out of the gym for a bit. Just like people say even walking. They go one way over and over and over but as soon as they turned it around the other way, they started losing more and burning more. someone on here said that but can't remember who
  • cgsr
    cgsr Posts: 113
    My only issue with "cleaning calories burned" is weren't you cleaning and such leading to your need to loose weight and use MFP as a tool to do it?
  • PunkyRachel
    PunkyRachel Posts: 1,959 Member
    My only issue with "cleaning calories burned" is weren't you cleaning and such leading to your need to loose weight and use MFP as a tool to do it?

    lol..I'll admit I'm a slob and so is my husband. I'm not as bad now, and I clean way more now than I ever did before. I just don't log it unless it takes a while and I'm working up a sweat.
  • rextcat
    rextcat Posts: 1,408 Member
    My only issue with "cleaning calories burned" is weren't you cleaning and such leading to your need to loose weight and use MFP as a tool to do it?

    weren't you walking/lifting/ect before joining mfp to?
  • tripitena
    tripitena Posts: 554 Member
    I have serious joint injuries. Some days I can put in 3 or 4 miles on the treadmill. Some days I can't walk through the house. On those days, if all the movement I get is house cleaning I'm damn well logging it. I see the complaints about housework as exercise. To them I say: walk a mile with my disabilities and then we'll talk. Until then, you should work on your very pressing problem of not being able to mind your own business.
  • BeautyFromPain
    BeautyFromPain Posts: 4,952 Member
    My only issue with "cleaning calories burned" is weren't you cleaning and such leading to your need to loose weight and use MFP as a tool to do it?

    I wasn't actually and still only do it a couple of times a year at most. shhh.
    Between 2 jobs (one full time, one part time) plus going to school full time, i'm home long enough to sleep, shower and pack my lunch.
  • UpEarly
    UpEarly Posts: 2,555 Member
    AMEN - Rae! Some of my biggest calorie burns come from the days I don't exercise, but stay busy doing other stuff - cleaning, shopping, running errands, etc.

    If I have a relaxing day - sitting at my desk job, watching TV in the evening - but still make time to do a TOUGH 90 minute workout, my calorie burn will still be MUCH lower than it is on a non-exercise busy day.

    Exercise is important and necessary, but being non-sedentary in general probably makes a bigger difference over the long run.
  • kelley_lynn
    kelley_lynn Posts: 133 Member
    I have serious joint injuries. Some days I can put in 3 or 4 miles on the treadmill. Some days I can't walk through the house. On those days, if all the movement I get is house cleaning I'm damn well logging it. I see the complaints about housework as exercise. To them I say: walk a mile with my disabilities and then well talk. Until then, you should work on your very pressing problem of not being able to mind your own business.

    :flowerforyou: :flowerforyou: nice said :)
  • tialynn1
    tialynn1 Posts: 886 Member
    I don't usually do when I vacuum the floor and just run a feather duster over things. But, when I spend hours doing a heavy duty cleaning, since it isn't something I do all of the time, then I do log it.
  • SorchaRavenlock
    SorchaRavenlock Posts: 220 Member
    I don't usually do when I vacuum the floor and just run a feather duster over things. But, when I spend hours doing a heavy duty cleaning, since it isn't something I do all of the time, then I do log it.

    That's how I do it as well.
    I have to admit I don't always put a lot of elbow grease in my cleaning, so when I'm gently pushing the vacuum cleaner around or doing dishes or something like that, I won't log it. that's just my normal routine.
    Washing the windows, pushing the furniture around, anything that makes me sweat or breathe heavier then normal gets logged though.
  • sistergoddess
    I have 3 kids 4 if you count my husband ( when it comes to cleaning I do!) It is nothing for me to spend 3-4 hours ever other day or every couple of days. I'm bending lifting, carrying, scrubbing sweeping mopping, bagging trash, doing windows and beds. It is every bit as intensive as one of my Jillian workouts and done for longer. Didn't I always clean.. yes and no, the cleaning up after an infant is so much different than a toddler and a kindergärtner and with the 9 year old toys are bigger. I'm no Martha Stewart but I like things to look "Nice" and I consider the sweaty, hard work I do to get them that way. Just that "work". If you don't agree, Ok. However, it is not your place to judge me. If you look at my diary and it says Pizza and bon bons and all I do is cleaning every couple days and i'm complaining about not loosing wt, well then offer some constructive advise or click off my post and make fun of me in your news-feed. We are all here for support, if you can't provide it in a polite manner. Don't.

    "If you can't say nothin nice, don't say nothin at all" Thumper
  • RachelsReboot
    RachelsReboot Posts: 569 Member
    You all have my support. I own a commercial cleaning business, I took my first cleaning job as a way to get more active and make some money, Last week I took another contract which means I spent 65 hours a week cleaning, walked over 40 miles, climbed 66 flights of stairs and had a calorie deficit of over 17,000. If anyone thinks that I am not logging that they can get their heads examined. Oh and to the others who say well that;s your job part of your normal activity...I didn't do this when I was fat, I had a desk job then.
  • Givemewings
    Givemewings Posts: 864 Member
    I agree. Well said. I say if it burns calories you can log it. Cleaning the house can be a really good calorie burner; I certainly didn't look at cleaning the house in the same way before MFP and probably didn't do it so often either but so what? You're burning calories and you're making your house nicer to live in !
  • Rae6503
    Rae6503 Posts: 6,294 Member
    My only issue with "cleaning calories burned" is weren't you cleaning and such leading to your need to loose weight and use MFP as a tool to do it?

    What does that have to do with any thing? You log exercise and activities in order to get the best estimate of your TDEE in order to maintain a constant desired calorie deficit. I exercised before staring MFP too...
  • 100over
    100over Posts: 53 Member
    I don't log regular housecleaning like vacuuming, dusting, toilets etc. but I will log as exercise if it's a an extra super cleaning day like scrubbing the deck, cleaning the windws etc. Gardening of course, cause that feels like the hardest cardio I can do - lol.